Exercise:
One line further down contains "0.7508 0.2547". Quote it in full.

Given:
Crystal structure (calculated, machine-learned potential, ±0.7 kcal/mol per atom)

Sr5Ca3Mn7TiO24
Space group P1 (No. 1), 40 atoms in the conventional cell
Cell: a = 7.547 Å, b = 7.552 Å, c = 7.564 Å, α = 90.25 °, β = 90.09 °, γ = 90.04 °
Sr ×1 at 0.7495 0.7558 0.7565; neighbours 12 O at 2.47–2.92 Å
Sr ×1 at 0.7504 0.7547 0.2572; neighbours 12 O at 2.47–3.01 Å
Sr ×1 at 0.7508 0.2547 0.7570; neighbours 12 O at 2.48–3.03 Å
Sr ×1 at 0.7520 0.2555 0.2519; neighbours 12 O at 2.46–3.00 Å
Sr ×1 at 0.2493 0.2455 0.7447; neighbours 12 O at 2.45–2.91 Å
Ca ×1 at 0.2464 0.7425 0.7437; neighbours 12 O at 2.36–2.95 Å
Ca ×1 at 0.2484 0.7418 0.2387; neighbours 12 O at 2.41–2.97 Å
Ca ×1 at 0.2504 0.2362 0.2379; neighbours 12 O at 2.41–3.00 Å
Ti ×1 at 0.4961 0.5015 0.4969; neighbours 6 O at 1.90–1.96 Å
Mn ×1 at 0.0027 0.4996 0.0000; neighbours 6 O at 1.89–1.92 Å
Mn ×1 at 0.0019 0.5012 0.4970; neighbours 6 O at 1.86–1.93 Å
Mn ×1 at 0.4969 0.5002 0.9999; neighbours 6 O at 1.86–1.92 Å
Mn ×1 at 0.0028 0.9980 0.9986; neighbours 6 O at 1.88–1.93 Å
Mn ×1 at 0.0030 0.9980 0.4982; neighbours 6 O at 1.88–1.93 Å
Mn ×1 at 0.4967 0.9984 0.9986; neighbours 6 O at 1.88–1.93 Å
Mn ×1 at 0.4963 0.9985 0.4984; neighbours 6 O at 1.86–1.94 Å
O ×1 at 0.0332 0.7506 0.9785; neighbours 2 Mn at 1.89–1.92 Å, 2 Ca at 2.40–2.55 Å, 2 Sr at 2.72–3.00 Å
O ×1 at 0.9767 0.7515 0.5223; neighbours 2 Mn at 1.88–1.91 Å, 2 Sr at 2.47–2.63 Å, 2 Ca at 2.64–2.97 Å
O ×1 at 0.4658 0.7503 0.9785; neighbours 2 Mn at 1.89–1.91 Å, 2 Ca at 2.43–2.57 Å, 2 Sr at 2.72–3.01 Å
O ×1 at 0.5204 0.7545 0.5169; neighbours 1 Mn at 1.86 Å, 1 Ti at 1.92 Å, 2 Sr at 2.50–2.62 Å, 2 Ca at 2.69–2.94 Å
O ×1 at 0.9841 0.2505 0.0220; neighbours 2 Mn at 1.89–1.92 Å, 3 Sr at 2.47–2.90 Å, 1 Ca at 2.59 Å
O ×1 at 0.0334 0.2506 0.4735; neighbours 2 Mn at 1.92–1.93 Å, 1 Ca at 2.42 Å, 3 Sr at 2.62–3.03 Å
O ×1 at 0.5173 0.2497 0.0210; neighbours 2 Mn at 1.90 Å, 3 Sr at 2.49–2.91 Å, 1 Ca at 2.60 Å
O ×1 at 0.4711 0.2462 0.4783; neighbours 1 Mn at 1.89 Å, 1 Ti at 1.94 Å, 1 Ca at 2.47 Å, 3 Sr at 2.62–2.98 Å
O ×1 at 0.7506 0.5216 0.9890; neighbours 2 Mn at 1.91 Å, 4 Sr at 2.50–2.83 Å
O ×1 at 0.7541 0.4792 0.5105; neighbours 1 Mn at 1.88 Å, 1 Ti at 1.96 Å, 4 Sr at 2.53–2.83 Å
O ×1 at 0.2499 0.4738 0.0259; neighbours 2 Mn at 1.88 Å, 3 Ca at 2.41–2.95 Å, 1 Sr at 2.73 Å
O ×1 at 0.2459 0.5321 0.4879; neighbours 1 Mn at 1.86 Å, 1 Ti at 1.90 Å, 3 Ca at 2.47–2.92 Å, 1 Sr at 2.91 Å
O ×1 at 0.7504 0.9793 0.0215; neighbours 2 Mn at 1.92 Å, 4 Sr at 2.47–2.89 Å
O ×1 at 0.7508 0.0235 0.4799; neighbours 2 Mn at 1.92–1.94 Å, 4 Sr at 2.46–2.92 Å
O ×1 at 0.2500 0.0261 0.9829; neighbours 2 Mn at 1.88 Å, 1 Sr at 2.45 Å, 3 Ca at 2.49–2.90 Å
O ×1 at 0.2498 0.9682 0.5298; neighbours 2 Mn at 1.89 Å, 3 Ca at 2.36–3.00 Å, 1 Sr at 2.64 Å
O ×1 at 0.0191 0.4847 0.7514; neighbours 2 Mn at 1.89–1.93 Å, 3 Sr at 2.51–2.89 Å, 1 Ca at 2.59 Å
O ×1 at 0.9896 0.5268 0.2505; neighbours 2 Mn at 1.88–1.91 Å, 2 Sr at 2.50–2.72 Å, 2 Ca at 2.54–2.95 Å
O ×1 at 0.4842 0.4867 0.7540; neighbours 1 Mn at 1.86 Å, 1 Ti at 1.95 Å, 3 Sr at 2.54–2.85 Å, 1 Ca at 2.64 Å
O ×1 at 0.5094 0.5203 0.2462; neighbours 1 Mn at 1.87 Å, 1 Ti at 1.90 Å, 2 Sr at 2.54–2.71 Å, 2 Ca at 2.59–2.90 Å
O ×1 at 0.9810 0.0199 0.7515; neighbours 2 Mn at 1.88–1.93 Å, 3 Sr at 2.48–2.65 Å, 1 Ca at 2.90 Å
O ×1 at 0.0315 0.9762 0.2510; neighbours 2 Mn at 1.89–1.93 Å, 2 Ca at 2.41–2.57 Å, 2 Sr at 2.70–2.98 Å
O ×1 at 0.5200 0.0188 0.7515; neighbours 2 Mn at 1.88–1.93 Å, 3 Sr at 2.49–2.67 Å, 1 Ca at 2.93 Å

Solution:
Sr ×1 at 0.7508 0.2547 0.7570; neighbours 12 O at 2.48–3.03 Å